Fake old sheng?
Fakery follows all luxury goods in some respect or another. Unfortunately the tea world is not an exception to this. Have you been lurking in the wrong places, found a tea which is priced too good to be true? It has been known in the past that Shou Puerh has been passed off as old sheng by unscrupulous dealers. Thankfully this isn’t a regular occurrence but here we will offer you three tips to help you distinguish between the two. Once you know them it will be super easy for you!
Check the stalks:
Raw Puerh (old and aged) will be flexible, Ripe will disintegrate when you try and bend it. The reason for this is that Ripe is near to fully fermented whilst raw is in the slow process of fermentation and the cell walls are still pretty much intact. Just to make things complicated, some Ripe productions will not process to the same extent as most other Ripes, holding back on the fermentation process somewhat. In this instance you will notice more flexibility within the stalks.
The Taste:
Shou is generally fairly one-dimensional in flavour compared to Sheng. Look out for complexities within. Things to look out for will be an aged taste and a vail of bitterness alongside Woody notes potentially. You can find these characteristics in Shou but to a much lesser extent. Again there can be a little bit of crossover with under processed Shou which can retain a level of its original character and carry a small amount of bitterness.
This is an interesting subject. Not everyone notices Chi, A recent survey I conducted showed that 80% of Pu drinkers can feel it. You will probably only notice chi in Gushu Ripe, something that probably won’t be used to pass off as aged sheng. Factory production Ripe won’t have any notable Chi at all. With raw it’s slightly different. Of course Da Shu and Gushu productions will have high chi levels out of the gate, whilst lower tier tea like large factory productions won’t….but. For some unexplained reason chi levels rise with the age of the tea. Even low-grade factory productions will start to show signs of Chi within 6 to 10 years. If you are attuned to feeling chi then no doubt you should feel something with any aged tea.
[simulation data, not part of this text]
<<<
Bond strengths, computed (isolated molecules, 298.15 K, ±2 kJ/mol)

**NC(=O)c1ccc2c(-c3ccccc3)c[nH]c2c1**

bond	radicals formed	bond dissociation enthalpy (kJ/mol)
C-C	NC(=O)c1ccc2[c]c[nH]c2c1 + phenyl radical, [c]1ccccc1	525
C-H	NC(=O)c1ccc2c(-c3ccccc3)[c][nH]c2c1 + hydrogen atom, [H]	499
C-H	NC(=O)c1ccc2c(-c3cc[c]cc3)c[nH]c2c1 + hydrogen atom, [H]	473
C-H	NC(=O)c1c[c]c2c(-c3ccccc3)c[nH]c2c1 + hydrogen atom, [H]	472
C-H	NC(=O)c1[c]c2[nH]cc(-c3ccccc3)c2cc1 + hydrogen atom, [H]	471
C-H	NC(=O)c1ccc2c(-c3c[c]ccc3)c[nH]c2c1 + hydrogen atom, [H]	471
C-H	NC(=O)c1ccc2c(-c3[c]cccc3)c[nH]c2c1 + hydrogen atom, [H]	469
C-H	NC(=O)c1[c]cc2c(-c3ccccc3)c[nH]c2c1 + hydrogen atom, [H]	464
N-H	[NH]C(=O)c1ccc2c(-c3ccccc3)c[nH]c2c1 + hydrogen atom, [H]	460
C-C	N[C]=O + [c]1ccc2c(-c3ccccc3)c[nH]c2c1	427
C-N	amino radical, [NH2] + O=[C]c1ccc2c(-c3ccccc3)c[nH]c2c1	408
N-H	NC(=O)c1ccc2c(c1)[N]C=C2c1ccccc1 + hydrogen atom, [H]	371

**CSCNc1ccccc1**

bond	radicals formed	bond dissociation enthalpy (kJ/mol)
C-H	CSCNc1cc[c]cc1 + hydrogen atom, [H]	475
C-H	CSCNc1c[c]ccc1 + hydrogen atom, [H]	470
C-H	CSCNc1[c]cccc1 + hydrogen atom, [H]	469
C-N	CSC[NH] + phenyl radical, [c]1ccccc1	419
C-H	[CH2]SCNc1ccccc1 + hydrogen atom, [H]	394
N-H	CSC[N]c1ccccc1 + hydrogen atom, [H]	371
C-H	CS[CH]Nc1ccccc1 + hydrogen atom, [H]	367
C-S	methyl radical, [CH3] + [S]CNc1ccccc1	308
C-N	[CH2]SC + [NH]c1ccccc1	276
C-S	C[S] + [CH2]Nc1ccccc1	270

**NCCSCN**

bond	radicals formed	bond dissociation enthalpy (kJ/mol)
N-H	[NH]CSCCN + hydrogen atom, [H]	418
N-H	[NH]CCSCN + hydrogen atom, [H]	418
C-H	NC[CH]SCN + hydrogen atom, [H]	388
C-H	N[CH]CSCN + hydrogen atom, [H]	377
C-H	N[CH]SCCN + hydrogen atom, [H]	371
C-N	amino radical, [NH2] + [CH2]CSCN	355
C-N	[CH2]SCCN + amino radical, [NH2]	331
C-C	[CH2]N + [CH2]SCN	312
C-S	[CH2]CN + NC[S]	310
C-S	NCC[S] + [CH2]N	281

**C#CCC(=O)c1cccc(C(=O)OC)c1**

bond	radicals formed	bond dissociation enthalpy (kJ/mol)
C-H	[C]#CCC(=O)c1cccc(C(=O)OC)c1 + hydrogen atom, [H]	560
C-C	[C]#C + [CH2]C(=O)c1cccc(C(=O)OC)c1	492
C-H	C#CCC(=O)c1cc[c]c(C(=O)OC)c1 + hydrogen atom, [H]	477
C-H	C#CCC(=O)c1c[c]cc(C(=O)OC)c1 + hydrogen atom, [H]	473
C-H	C#CCC(=O)c1[c]c(C(=O)OC)ccc1 + hydrogen atom, [H]	473
C-H	C#CCC(=O)c1[c]ccc(C(=O)OC)c1 + hydrogen atom, [H]	471
C-C	C#CCC(=O)c1c[c]ccc1 + CO[C]=O	451
C-O	C#CCC(=O)c1cccc([C]=O)c1 + methoxy radical, C[O]	423
C-H	C#CCC(=O)c1cccc(C(=O)O[CH2])c1 + hydrogen atom, [H]	416
C-C	C#CC[C]=O + COC(=O)c1c[c]ccc1	414
C-O	C#CCC(=O)c1cccc(C([O])=O)c1 + methyl radical, [CH3]	369
C-H	C#C[CH]C(=O)c1cccc(C(=O)OC)c1 + hydrogen atom, [H]	357
C-C	C#C[CH2] + COC(=O)c1cccc([C]=O)c1	301

**CCc1ccnc(-c2ccccc2)c1**

bond	radicals formed	bond dissociation enthalpy (kJ/mol)
C-C	CCc1c[c]ncc1 + phenyl radical, [c]1ccccc1	477
C-H	CCc1[c]cnc(-c2ccccc2)c1 + hydrogen atom, [H]	475
C-H	CCc1ccnc(-c2cc[c]cc2)c1 + hydrogen atom, [H]	472
C-H	CCc1ccnc(-c2c[c]ccc2)c1 + hydrogen atom, [H]	471
C-H	CCc1[c]c(-c2ccccc2)ncc1 + hydrogen atom, [H]	467
C-H	CCc1ccnc(-c2[c]cccc2)c1 + hydrogen atom, [H]	466
C-H	CCc1c[c]nc(-c2ccccc2)c1 + hydrogen atom, [H]	447
C-C	ethyl radical, [CH2]C + [c]1ccnc(-c2ccccc2)c1	428
C-H	[CH2]Cc1ccnc(-c2ccccc2)c1 + hydrogen atom, [H]	426
C-H	C[CH]c1ccnc(-c2ccccc2)c1 + hydrogen atom, [H]	368
C-C	methyl radical, [CH3] + [CH2]c1ccnc(-c2ccccc2)c1	330

**CC(=O)CC(C)CCl**

bond	radicals formed	bond dissociation enthalpy (kJ/mol)
C-H	[CH2]C(CCl)CC(C)=O + hydrogen atom, [H]	428
C-H	CC(=O)CC(C)[CH]Cl + hydrogen atom, [H]	412
>>>
Thank you so much for stopping by and I really hope this is helps you understand the differences between the two.
Another form of fakery is in copycat designs of large factory productions. There are whole factories dedicated to replicating sought after recipes like Dayi 7542, the most forged cake. If you are not familiar with the taste of given recipe then the best thing is to check out the leaf grade. Find some imagery online of the recipe leaf and compare with what you have. In most cases these cheaper productions will use course grades. The size and look at the leaf will be completely different to the genuine cake.
As always I will keep comments open for a few weeks until the Sputnik SpambotZ descend.
Much ❤️.